San Francisco-based maker Alex Andon founded Jellyfish Art and showed us how to convert a regular aquarium into a jellyfish habitat on the pages of MAKE Volume 27. His newest venture aims to connect artisans in Guatemala, Peru, Kenya, and Mexico, through online chat, to folks who want to purchase their handmade wares.
One project I’m particularly proud of:
1. I’m most proud of what I’m currently working on. It’s an e-commerce site called Chat Basket that allows customers to chat live directly with the makers who designed the products we sell. I’ve found that shopping online can be so impersonal when you’re buying from a retailer selling thousands of other products who doesn’t know anything more than what’s written in the technical specifications. With Chat Basket, customers can make a connection not just to the product, but to the person who designed it from the bottom up. Makers always have an interesting story to tell about what drove them to create their product and now they have a venue to share that with customers.
Two past mistakes you’ve learned the most from:
1. Greasing the squeaky wheel. When starting a new project I often focus on fixing the broken or slow aspects instead of on what’s working well. Sometimes those squeaky wheels can be sheared off from the project completely so I can devote energy to the parts that work.
2. Thinking too small. I’ve always wanted to have a big impact on the world and sometimes I focus on solving small problems shared by only a small group of people. There are plenty of big problems out there to solve and I’d rather be a small part of a big project than a big part of a small project.
Three new ideas that have excited you recently:
1. The hardware movement. If you wanted to build a hardware product in the past, there were serious financial obstacles to getting a new product off the ground. With crowd sourcing and e-commerce sites popping up all the time, it’s easier than ever for someone to create a new product, sell it to interested customers, and scale up their operation. I’m equally excited for the entrepreneurs launching their products on these platforms as the customers supporting them and speeding up the widespread adoption of the products. It’s a win win for everybody.
2. Increasing connectivity. Every human on the planet is quickly becoming connected through mobile internet devices. For the first time we can all share information freely and instantaneously. I think that platform has huge potential to solve problems we’ve had for centuries. I hope the web remains a free exchange of information to benefit humankind.
3. Space exploration. It seems like the public hasn’t been excited about space exploration since the moon landing, but it’s making a comeback. We’re poised to explore the great unknown in our universe the same way explorers were hundreds of years ago. I’ve always loved adventure and exploration and am excited to see the human race get out there!
-- numbers from a calculation --
=====
Solid-state reactions, energies at 0 K (computed)

2 SrCl2 + HfBr4 -> 2 SrBr2 + HfCl4   −9 ± 1.8 kcal/mol
6 KF + Ca3N2 -> 2 K3N + 3 CaF2   117 ± 13 kcal/mol
2 ZnTe + ZrO2 -> 2 ZnO + ZrTe2   79 ± 5 kcal/mol
2 Na2Se + HfI4 -> 4 NaI + HfSe2   −89 ± 8 kcal/mol
3 ZnO + Al2Te3 -> 3 ZnTe + Al2O3   −169 ± 8 kcal/mol
2 GaF3 + Sc2Te3 -> Ga2Te3 + 2 ScF3   −130 ± 9 kcal/mol
2 CaI2 + ZrCl4 -> 2 CaCl2 + ZrI4   −9 ± 1.8 kcal/mol
3 SrSe + Ga2S3 -> 3 SrS + Ga2Se3   0 ± 8 kcal/mol


3 Ag2O + 2 AlCl3 -> 6 AgCl + Al2O3   -9.58 ± 0.3 eV
K2O + BeTe -> K2Te + BeO   -5.14 ± 0.15 eV
2 Ag3N + Nd2O3 -> 3 Ag2O + 2 NdN   4.72 ± 0.4 eV


3 BaBr2 + Gd2O3 → 3 BaO + 2 GdBr3
Formation energies (kJ/mol): BaBr2 -747.5; Gd2O3 -1839.1; BaO -552.8; GdBr3 -810.7.
ΔE = 3×(-552.8) + 2×(-810.7) − 3×(-747.5) − 1×(-1839.1) ≈ 802 ± 20 kJ/mol

3 Ag2Te + Sc2S3 → 3 Ag2S + Sc2Te3
Formation energies (kJ/mol): Ag2Te -33; Sc2S3 -1068; Ag2S -30; Sc2Te3 -690.
ΔE = 3×(-30) + 1×(-690) − 3×(-33) − 1×(-1068) = 387 ± 40 kJ/mol

3 Na2S + 2 YBr3 → 6 NaBr + Y2S3
Formation energies (kJ/mol): Na2S -371.7; YBr3 -834.0; NaBr -355.1; Y2S3 -1175.5.
ΔE = 6×(-355.1) + 1×(-1175.5) − 3×(-371.7) − 2×(-834.0) ≈ -523 ± 40 kJ/mol

ZrS2 + HfSe2 → ZrSe2 + HfS2
Formation energies (kJ/mol): ZrS2 -504; HfSe2 -445; ZrSe2 -440; HfS2 -515.
ΔE = 1×(-440) + 1×(-515) − 1×(-504) − 1×(-445) = -6 ± 17 kJ/mol

2 CsF + MgSe → Cs2Se + MgF2
Formation energies (kJ/mol): CsF -555; MgSe -294; Cs2Se -374; MgF2 -1127.
ΔE = 1×(-374) + 1×(-1127) − 2×(-555) − 1×(-294) = -97 ± 17 kJ/mol

Rb2S + CdSe → Rb2Se + CdS
Formation energies (kJ/mol): Rb2S -350.8; CdSe -145.3; Rb2Se -361.6; CdS -154.5.
ΔE = 1×(-361.6) + 1×(-154.5) − 1×(-350.8) − 1×(-145.3) ≈ -20 ± 14 kJ/mol
=====
(end of the data)
Four tools you can’t live without:
1. My bike. Living in San Francisco, I can get almost anywhere in the city as fast as if I were driving without worrying about parking. This city has been great about building extensive safe bike lanes so riders are no longer trapped between the laws for pedestrians and vehicles. This might be a uniquely San Franciscan perk, but I can peddle out my front door in the city and be coasting through meadows of wildflowers atop a hill overlooking the ocean within half an hour.
2. My computer. There are so many powerful tools available online I feel like a king at its command. It never ceases to amaze me.
3. My shop vac. There’s something deeply satisfying about pointing the end of that hose at a maniacal liquid or solid mess I’ve made and watching it disappear before my eyes. I secretly look forward to using it at the end of a day of tinkering.
4. My email. I live in my inbox at work. It’s so much more than a messaging platform and enables me to work with hundreds of people from all over the world.
Five people/things that have inspired your work:
1. Andrew Warner. He interviews self-made entrepreneurs across all fields and posts them on Mixergy.com. Andrew doesn’t know the meaning of a soft-ball question. He sometimes makes his guests cringe asking uncomfortable questions, but I find he captures the truth of what it takes to start a company better than anyone.
Unrelated to the page above, simulation data:
____________
## Relaxed crystal structures (calculated, from a machine-learned potential, ±0.05 eV/atom)

### Bi12SiO20
Space group I23 (No. 197), 66 atoms in the conventional cell
Cell: a = 10.042 Å
Si ×2; neighbours 4 O at 1.65 Å
Bi ×24; neighbours 5 O at 2.07–2.63 Å
O ×8; neighbours 1 Si at 1.65 Å, 3 Bi at 2.63 Å
O ×8; neighbours 3 Bi at 2.20 Å
O ×24; neighbours 3 Bi at 2.07–2.60 Å
Volume 506.3 Å³ per formula unit, formation energy -1.396 eV/atom

### Li2NiSiO4
Space group Pca2_1 (No. 29), 64 atoms in the conventional cell
Cell: a = 10.375 Å, b = 5.151 Å, c = 12.747 Å
Li ×4; neighbours 4 O at 1.92–2.00 Å
Li ×4; neighbours 4 O at 1.89–2.01 Å
Li ×4; neighbours 4 O at 1.88–2.04 Å
Li ×4; neighbours 4 O at 1.88–2.18 Å
Si ×4; neighbours 4 O at 1.63 Å
Si ×4; neighbours 4 O at 1.62 Å
Ni ×4; neighbours 4 O at 1.95–1.97 Å
Ni ×4; neighbours 4 O at 1.89–1.99 Å
O ×4; neighbours 1 Si at 1.64 Å, 2 Li at 1.95–2.01 Å, 1 Ni at 1.96 Å
O ×4; neighbours 1 Si at 1.64 Å, 2 Li at 1.95–2.18 Å, 1 Ni at 1.96 Å
O ×4; neighbours 1 Si at 1.62 Å, 2 Li at 1.92–1.94 Å, 1 Ni at 1.97 Å
O ×4; neighbours 1 Si at 1.63 Å, 1 Ni at 1.94 Å, 2 Li at 1.98–2.01 Å
O ×4; neighbours 1 Si at 1.64 Å, 2 Li at 1.88–2.12 Å, 1 Ni at 1.96 Å
O ×4; neighbours 1 Si at 1.64 Å, 2 Li at 1.88–2.04 Å, 1 Ni at 1.95 Å
O ×4; neighbours 1 Si at 1.63 Å, 2 Li at 1.89–1.96 Å, 1 Ni at 1.89 Å
O ×4; neighbours 1 Si at 1.63 Å, 1 Ni at 1.99 Å, 2 Li at 2.00–2.05 Å
Volume 85.2 Å³ per formula unit, formation energy -2.364 eV/atom

### Sr4GaN3O
Space group Pbca (No. 61), 72 atoms in the conventional cell
Cell: a = 7.280 Å, b = 23.596 Å, c = 7.350 Å
Sr ×8; neighbours 6 N at 2.54–3.21 Å
Sr ×8; neighbours 3 N at 2.48–2.86 Å, 3 O at 2.62–3.30 Å
Sr ×8; neighbours 3 N at 2.53–2.79 Å, 3 O at 2.57–2.92 Å
Sr ×8; neighbours 5 N at 2.49–2.92 Å, 1 O at 2.80 Å
Ga ×8; neighbours 3 N at 1.88–1.91 Å
N ×8; neighbours 1 Ga at 1.90 Å, 6 Sr at 2.53–3.21 Å
N ×8; neighbours 1 Ga at 1.88 Å, 5 Sr at 2.49–2.65 Å
N ×8; neighbours 1 Ga at 1.91 Å, 6 Sr at 2.48–2.94 Å
O ×8; neighbours 7 Sr at 2.57–3.30 Å
Volume 157.8 Å³ per formula unit, formation energy -1.203 eV/atom

### Li5BO4
Space group Pbca (No. 61), 80 atoms in the conventional cell
Cell: a = 4.862 Å, b = 14.884 Å, c = 8.485 Å
Li ×8; neighbours 4 O at 1.86–2.03 Å
Li ×8; neighbours 4 O at 1.90–1.98 Å
Li ×8; neighbours 4 O at 1.99–2.16 Å
Li ×8; neighbours 4 O at 1.92–2.01 Å
Li ×8; neighbours 6 O at 1.96–2.36 Å
B ×8; neighbours 4 O at 1.48–1.51 Å
O ×8; neighbours 1 B at 1.48 Å, 6 Li at 1.86–2.36 Å
O ×8; neighbours 1 B at 1.51 Å, 5 Li at 1.90–2.02 Å
O ×8; neighbours 1 B at 1.49 Å, 6 Li at 1.86–2.28 Å
O ×8; neighbours 1 B at 1.50 Å, 5 Li at 1.90–2.16 Å
Volume 76.8 Å³ per formula unit, formation energy -2.351 eV/atom

### AlAs3S5Cl4
Space group P2_1/m (No. 11), 26 atoms in the conventional cell
Cell: a = 6.270 Å, b = 9.732 Å, c = 11.409 Å, β = 104.48 °
Al ×2; neighbours 4 Cl at 2.13–2.15 Å
As ×4; neighbours 3 S at 2.23–2.38 Å
As ×2; neighbours 3 S at 2.25–2.29 Å
S ×4; neighbours 2 As at 2.23 Å
S ×2; neighbours 1 S at 2.02 Å, 2 As at 2.38 Å
S ×2; neighbours 1 S at 2.02 Å, 1 As at 2.29 Å
S ×2; neighbours 2 As at 2.26 Å
Cl ×2; neighbours 1 Al at 2.13 Å
Cl ×2; neighbours 1 Al at 2.13 Å
Cl ×4; neighbours 1 Al at 2.15 Å
Volume 337.1 Å³ per formula unit, formation energy -0.754 eV/atom

### Ca11Sb10
Space group Immm (No. 71), 84 atoms in the conventional cell
Cell: a = 11.791 Å, b = 12.099 Å, c = 17.236 Å
Ca ×8; neighbours 7 Sb at 3.13–3.58 Å, 8 Ca at 3.72–4.25 Å
____________
2. Paul Graham. As the founder of the startup incubator Y Combinator, I think he pushed the startup industry ahead to where it needs to be. He has surrounded himself by a loyal group of equally smart dedicated people and I think the giant strides they have made are only the beginning.
3. Entrepreneurs. I think they’re the finest breed of people on earth. I’m inspired every day by how brilliant, energetic, and humble they have to be to start companies.
4. Peter Thiel. As an entrepreneur and investor, I think he’s one of the finest visionaries of our time. I love how some of his current ventures border on eccentric, but crazy enough to work.
5. The outdoors. Although I love technology and startups, nature has always been my happy place. I appreciate the timeless unchanging beauty of the outdoors and I think the marvels we’re uncovering in nature are as exciting as what we’re creating with technology.